August 2002 Prayer Letter


Dear Friends and Family,

Greetings from the Bluegrass State. In a matter of days we will begin composing our prayer letters from Cornhusker Country. Our move date, August 20th is quickly approaching.

By God's grace, during our second scouting visit to Omaha in July we were able to find a great office space to rent downtown in the Old Market and housing for Chris and me and two of our co-workers who are making the initial move with us. We are in awe at how God is leading us and providing for us in the move.

While we were visiting Omaha, I was reminded of the Scripture from Isaiah 30:21, “Whether you turn to the right or to the left, your ears will hear a voice behind you, saying, “This is the way; walk in it.” Our successful scouting trip is a testimony to God's faithful leading and direction.

There are still countless decisions that have to be made as we prepare to relocate. Sometimes the stress of a move of this nature can be overwhelming. But at the same time we are excited as we contemplate how God is moving and providing for us.

As Chris and I look back over the last six years, we are amazed at the growth of Word Made Flesh. It was in the fall of 1996 that our founding director resigned and the board asked Chris to assume the administrative responsibilities. At that time we were newly married and had plans to live in South India and work with the children's homes that Chris had helped start. With these plans suddenly thwarted, we found ourselves in a bit of disarray.

At the time, Chris and I were the only missionaries on staff with Word Made Flesh. Not knowing what the future would hold for us we began doing everything we could to maintain the administrative support structure required for sustaining our 2 children's homes in India. At the time of this sudden change of plans, we had no place to live and resigned to staying in the tiny one-room office. After a few weeks, the Lord blessed us with a family in town who opened their home to us until we could find an apartment. The college and seminary had started and so the apartments in town were already taken. Finally an apartment came open and we started renting our first home together— a small one-room apartment that has been our home to this day.

In the midst of all of this transition and an immediate increase in responsibilities, one of the things that kept us going was that we heard the Lord clearly say that He wanted to multiply us. Though we were so young, God had already exposed us to a great deal of suffering in the world and had invested much of His heart in us. Another clear word we heard from the Lord was, “To whom much is given much is required.” We really felt the Lord encouraging us as He led us each day, helping us carry these new responsibilities, with the promise that He would multiply us. At the time this kind of promise seemed impossible- we were just two kids (ages 25 and 23) struggling to take care of all the responsibilities of a mission.

Now, six years later and a few gray hairs added to our head, Word Made Flesh has grown from two missionaries to nearly one hundred, not including international staff. From ministry in one city in South India, we have grown to ministering in nine developing-world cities across the globe. Clothed with the passion of Christ, our communities reach out to children living on the streets, young people caught up in prostitution, children with AIDS, and abandoned babies and elderly women.

And so today as I reflect on all that God has brought us through from those early days, I am humbled to remember His power and His faithfulness. It truly is an honor to serve the Almighty God.

It goes without saying that Chris and my administrative responsibilities have grown incredibly since 1996. Our administrative office staff has had to expand from two to seven. In addition to serving administratively, Chris and I have the joy of serving our community in a pastoral capacity, visiting each community throughout the year and serving them in whatever ways we can.

In spite of all of this growth, Chris and I are still dependent on total missionary support. And so, together with you, we are able to continue in what God has called us to.

We want to thank you now more than ever for your prayers and support. Working with Word Made Flesh in ministry among the poor is a joy. Chris and I feel privileged to be a part of this movement. And we recognize that this ministry could not take place without your involvement. We cannot thank you enough for partnering with us.

As we move to Omaha our monthly expenses will increase. Please pray for us as we make all the adjustments. It is a joy to take you with us as we begin a new chapter in our life and ministry.

May God encourage you as you continue to give your all to Him.

Please let us know how we can pray for you. We will continue to receive mail through our current P.O. box in Wilmore. Our Wilmore office will stay open until January for receiving and receipting donations and for sending prayer letters.

in service with you,


Keep only the lines further down with "heat".

<<<
Reaction thermochemistry, computed (isolated molecules, 298.15 K, ±3 kJ/mol):

reaction: heat of reaction (kJ/mol)
CN(C)C1C=CNC=C1 + hydrogen chloride (Cl) -> CN(C)C1C=CNC(Cl)C1: -46
CN(C)C1C=CNC=C1 + water (O) -> CN(C)C1C=CNC(O)C1: -47
CN(C)C1C=CNC=C1 + hydrogen bromide (Br) -> CN(C)C1C=CNCC1Br: -34
CN(C)C1C=CNC=C1 + chlorine (ClCl) -> CN(C)C1(Cl)C=CNC=C1 + hydrogen chloride (Cl): -141
CN(C)C1C=CNC=C1 + water (O) -> CN(C)C1C=CNCC1O: -18
CN(C)C1C=CNC=C1 + hydrogen bromide (Br) -> CN(C)C1C=CNC(Br)C1: -57
CN(C)C1C=CNC=C1 + hydrogen chloride (Cl) -> CN(C)C1C=CNCC1Cl: -28
CN(C)C1C=CNC=C1 + hydrogen ([H][H]) -> CN(C)C1C=CNCC1: -85
Fc1cc2cccc(Br)c2[nH]1 + chlorine (ClCl) -> Fc1cc2ccc(Cl)c(Br)c2[nH]1 + hydrogen chloride (Cl): -114
Fc1cc2cccc(Br)c2[nH]1 + nitric acid (O[N+](=O)[O-]) -> O=[N+]([O-])c1c(F)[nH]c2c(Br)cccc12 + water (O): -110
Fc1cc2cccc(Br)c2[nH]1 + nitric acid (O[N+](=O)[O-]) -> O=[N+]([O-])c1ccc2cc(F)[nH]c2c1Br + water (O): -103
Fc1cc2cccc(Br)c2[nH]1 + chlorine (ClCl) -> Fc1cc2cc(Cl)cc(Br)c2[nH]1 + hydrogen chloride (Cl): -119
Fc1cc2cccc(Br)c2[nH]1 + hydrogen chloride (Cl) -> Fc1cc2cccc(Cl)c2[nH]1 + hydrogen bromide (Br): 6
COC1CC(=O)N(C#N)C1 + chlorine (ClCl) -> COC1(Cl)CC(=O)N(C#N)C1 + hydrogen chloride (Cl): -134
COC1CC(=O)N(C#N)C1 + chlorine (ClCl) -> COC1CN(C#N)C(=O)C1Cl + hydrogen chloride (Cl): -106
COC1CC(=O)N(C#N)C1 + water (O) -> COC1CC(=O)N(C(N)=O)C1: -160
COC(=O)COC(=O)C(N)c1ccccc1 + chlorine (ClCl) -> COC(=O)C(Cl)OC(=O)C(N)c1ccccc1 + hydrogen chloride (Cl): -99
COC(=O)COC(=O)C(N)c1ccccc1 + methane (C) -> COC(=O)C(N)c1ccccc1 + methyl acetate (COC(C)=O): 9
COC(=O)COC(=O)C(N)c1ccccc1 + water (O) -> COC(=O)CO + NC(C(=O)O)c1ccccc1: 9
COC(=O)COC(=O)C(N)c1ccccc1 + nitric acid (O[N+](=O)[O-]) -> COC(=O)COC(=O)C(N)c1cccc([N+](=O)[O-])c1 + water (O): -127
COC(=O)COC(=O)C(N)c1ccccc1 + chlorine (ClCl) -> COC(=O)COC(=O)C(N)c1ccccc1Cl + hydrogen chloride (Cl): -121
COC(=O)COC(=O)C(N)c1ccccc1 + chlorine (ClCl) -> NC(C(=O)OCC(=O)OCCl)c1ccccc1 + hydrogen chloride (Cl): -115
COC(=O)COC(=O)C(N)c1ccccc1 + nitric acid (O[N+](=O)[O-]) -> COC(=O)COC(=O)C(N)c1ccc([N+](=O)[O-])cc1 + water (O): -127
COC(=O)COC(=O)C(N)c1ccccc1 + chlorine (ClCl) -> COC(=O)COC(=O)C(N)c1ccc(Cl)cc1 + hydrogen chloride (Cl): -122
COCc1nccc(Cc2ccccc2)n1 + methane (C) -> dimethyl ether (COC) + Cc1nccc(Cc2ccccc2)n1: 10
COCc1nccc(Cc2ccccc2)n1 + chlorine (ClCl) -> COCc1nccc(Cc2cccc(Cl)c2)n1 + hydrogen chloride (Cl): -123
COCc1nccc(Cc2ccccc2)n1 + chlorine (ClCl) -> COCc1nccc(C(Cl)c2ccccc2)n1 + hydrogen chloride (Cl): -116
COCc1nccc(Cc2ccccc2)n1 + nitric acid (O[N+](=O)[O-]) -> COCc1nc(Cc2ccccc2)cc([N+](=O)[O-])n1 + water (O): -113
COCc1nccc(Cc2ccccc2)n1 + chlorine (ClCl) -> COCc1nccc(Cc2ccc(Cl)cc2)n1 + hydrogen chloride (Cl): -125
COCc1nccc(Cc2ccccc2)n1 + chlorine (ClCl) -> ClCOCc1nccc(Cc2ccccc2)n1 + hydrogen chloride (Cl): -139
COCc1nccc(Cc2ccccc2)n1 + nitric acid (O[N+](=O)[O-]) -> COCc1nccc(Cc2cccc([N+](=O)[O-])c2)n1 + water (O): -128
Oc1ncc(Cl)nn1 + chlorine (ClCl) -> Oc1nnc(Cl)c(Cl)n1 + hydrogen chloride (Cl): -119
Oc1ncc(Cl)nn1 + nitric acid (O[N+](=O)[O-]) -> O=[N+]([O-])c1nc(O)nnc1Cl + water (O): -81


Electron affinities of radicals, calculated (gas phase, 298.15 K, machine-learned potential, ±0.5 kcal/mol)

| radical | anion | electron affinity (kcal/mol) |
| --- | --- | --- |
| CC(C)[CH]C(=O)C(=O)CS | CC(C)[CH-]C(=O)C(=O)CS | 58.4 |
| CC(C)CC(=O)C(=O)[CH]S | CC(C)CC(=O)C(=O)[CH-]S | 52.4 |
| CC(C)CC(=O)C(=O)C[S] | CC(C)CC(=O)C(=O)C[S-] | 66.3 |
>>>

reaction: heat of reaction (kJ/mol)